Monday, March 16, 2009

Q8: Turkey

Gunipok asked:

Why eat 'turkey' on thangsgiving? Why in malay, its ayam belanda when we oredi say TURKEY, not Holland? And in chinese pulak, forgai? Moe tit lalang??


Dear HKK,

It was stated in the batu bersurat last time in Kuala Berang (no, not that Batu Bersurat. It's the other less famous one) that the Sultan sent 3 people to Turkey to learn about ways of making Turkish Delight around the year 1903 till 1905. As usual, the 3 persons went were semangat muhibah one. Ali, Beng Hock and Muthu.

Once there, Beng Hock decided not to come back. Rumors says that it's because of the Turkish Bath. Anyway, while 3 of them were there, only Ali and Muthu were on schedule, learning about Turkish Delight. Beng Hock pulak, always missing but can be found in the Turkish Bath places.

One day, the Holland garmen, sent 1 big bird to Turkey as present to tighten the friendship between both countries. Ali and Muthu, not knowing what bird is that mai ask the locals la. The locals also dunno. They just say Turkey Bird. But Ali and Samy dowan to sound rude to name the bird after the host country, so they called it Ayam Dari Belanda.

On the last day of training, Ali, Beng Hock and Muthu met at the pier.

Unrelated to the piece above, a data listing:
~~~
Relaxed crystal structures (computed, machine-learned potential, ±0.05 eV/atom)

### CaGaGeH
Space group P3m1 (No. 156), 4 atoms in the conventional cell
Cell: a = 4.108 Å, c = 4.753 Å
Ca ×1 at 0.0000 0.0000 0.0020; neighbours 3 H at 2.40 Å, 6 Ge at 3.11–3.62 Å
Ga ×1 at 0.6667 0.3333 0.5636; neighbours 1 H at 1.73 Å, 3 Ge at 2.46 Å
Ge ×1 at 0.3333 0.6667 0.4266; neighbours 3 Ga at 2.46 Å, 6 Ca at 3.11–3.62 Å
H ×1 at 0.6667 0.3333 0.9266; neighbours 1 Ga at 1.73 Å, 3 Ca at 2.40 Å
Volume 69.5 Å³ per formula unit, formation energy -0.470 eV/atom
Same arrangement of atoms: BaGaGeH, SrAlSiH

---

### Ca6Ga6H2Si3O24
Space group P1 (No. 1), 82 atoms in the conventional cell
Cell: a = 7.685 Å, b = 7.838 Å, c = 19.194 Å, α = 96.42 °, β = 98.91 °, γ = 109.49 °
Ca: neighbours 6 to 7 O at 2.19–3.10 Å
Ga: neighbours 4 O at 1.79–1.89 Å
Si: neighbours 4 O at 1.60–1.67 Å
H: neighbours 1 O at 0.95 Å
O: neighbours 0 to 1 O at 1.55 Å, 1 to 3 Ca at 2.19–3.10 Å, 0 to 2 Ga at 1.79–1.89 Å, 0 to 2 Si at 1.60–1.67 Å, 0 to 1 H at 0.95 Å
Volume 530.0 Å³ per formula unit, formation energy -2.609 eV/atom

---

### CaGaSiH
Space group P3m1 (No. 156), 4 atoms in the conventional cell
Cell: a = 4.063 Å, c = 4.737 Å
Ca ×1 at 0.6667 0.3333 0.0007; neighbours 3 H at 2.37 Å, 6 Si at 3.11–3.57 Å
Ga ×1 at 0.3333 0.6667 0.5573; neighbours 1 H at 1.74 Å, 3 Si at 2.42 Å
Si ×1 at 0.0000 0.0000 0.4332; neighbours 3 Ga at 2.42 Å, 6 Ca at 3.11–3.57 Å
H ×1 at 0.3333 0.6667 0.9243; neighbours 1 Ga at 1.74 Å, 3 Ca at 2.37 Å
Volume 67.7 Å³ per formula unit, formation energy -0.401 eV/atom
Same arrangement of atoms: SrAlGeH, SrGaSiH

---

CaGa2S4 polymorphs (±5 kJ/mol)

A) Fddd, 151.0 Å³ per formula unit, energy above the lowest 0.0 kJ/mol
   Ca: 8 S at 2.96–3.04 Å
   Ga: 4 S at 2.24–2.30 Å
   S: 2 Ga at 2.24–2.30 Å, 2 Ca at 2.96–3.04 Å

B) Cccm, 151.2 Å³ per formula unit, energy above the lowest 12.4 kJ/mol
   Ca: 8 S at 2.97–3.03 Å
   Ga: 4 S at 2.25–2.33 Å
   S: 2 Ga at 2.25–2.33 Å, 2 Ca at 2.97–3.03 Å

C) P2_1/c, 156.0 Å³ per formula unit, energy above the lowest 8.0 kJ/mol
   Ca: 7 S at 2.81–3.07 Å
   Ga: 4 S at 2.22–2.32 Å
   S: 2 Ga at 2.22–2.32 Å, 1 to 2 Ca at 2.81–3.07 Å

---

Ca2MnGaO5 polymorphs (±6 kJ/mol)

1) Pnma, 109.2 Å³ per formula unit, relative energy 0.0 kJ/mol; a = 5.262 Å, b = 15.165 Å, c = 5.471 Å
   Ca (0.018, 0.389, 0.023): 8 O at 2.30–2.96 Å
   Mn (0.000, 0.500, 0.500): 6 O at 1.91–2.23 Å
   Ga (0.547, 0.250, 0.936): 4 O at 1.81–1.89 Å
   O (0.467, 0.144, 0.071): 1 Ga at 1.81 Å, 1 Mn at 2.23 Å, 3 Ca at 2.30–2.96 Å
   O (0.402, 0.250, 0.621): 2 Ga at 1.88 Å, 2 Ca at 2.34 Å
   O (0.268, 0.486, 0.731): 2 Mn at 1.91–1.92 Å, 4 Ca at 2.41–2.77 Å
2) Ima2, 109.1 Å³ per formula unit, relative energy 0.6 kJ/mol; a = 15.116 Å, b = 5.488 Å, c = 5.259 Å
   Ca (0.890, 0.475, 0.504): 8 O at 2.30–2.93 Å
   Mn (0.500, 0.000, 0.514): 6 O at 1.90–2.22 Å
   Ga (0.750, 0.566, 0.971): 4 O at 1.81–1.89 Å
   O (0.750, 0.620, 0.615): 2 Ga at 1.88 Å, 2 Ca at 2.34 Å
   O (0.644, 0.431, 0.050): 1 Ga at 1.81 Å, 1 Mn at 2.22 Å, 3 Ca at 2.30–2.93 Å
   O (0.987, 0.747, 0.763): 2 Mn at 1.90–1.92 Å, 4 Ca at 2.47–2.60 Å

---

Relaxed crystal structures (±0.03 eV per atom)

NaCaGaS3O12
Space group P1 (No. 1), 108 atoms in the conventional cell
Cell: a = 8.223 Å, b = 8.273 Å, c = 22.489 Å, α = 87.06 °, β = 89.63 °, γ = 61.31 °
Na: neighbours 6 to 8 O at 2.21–3.04 Å
Ca: neighbours 6 to 7 O at 2.20–2.66 Å
Ga: neighbours 6 O at 1.88–2.12 Å
S: neighbours 4 O at 1.42–1.52 Å
~~~

Beng Hock: Eh, itu bulung apa nama?
Ali: Tatau la. Ayam dari Belanda datang.
Beng Hock: Apa Ayam Belanda? Sini Turkey tau.
Muthu: Aiyo macha, yennadei. Turkey kawan sama Belanda
Beng Hock: *feels cheated* Korang mau tipu sama saya ka!?
Ali: Kawan, kita talak tipu sama lu la..
Beng Hock: *mumbles* Siong for 9 ngo ah? Ming ming hai Turkey Kai lei geh!

Angrily, Beng Hock left the pier, leaving only Ali and Muthu naik kapal.

In the ship they discussed about this issue:

Ali: Just now why that Beng Hock says 'for 9 ngo'? Apa maksud?
Muthu, Tatau la.. Mungkin dia kata for kai ngo..?
Ali: Oh ya, kai is ayam bekos dia selalu kata mau makan kaifan.
Muthu: Mungkin For Kai is nama cina bagi Ayam Dari Belanda..
Ali: Beng Hock memang pandai..

Once they reached Malaya, they terus sent a report on their trip to the sultan, complete with the illustration of the turkey and the name Ayam Balanda in Malay and For Kai in Chinese. As usual, the recipe for Turkish Delight went missing along the way..

Why Thanksgiving must eat Turkey? Because chicken is too small and ostrish is too big to feed a family lor..

True story.

Hope we got your questions answered.

Tuesday, March 10, 2009

Q7: Bless You!

HKK asked:

Why do we say 'bless u' when ppl sneeze?, and what is the proper thing to say when someone farts or burps? They are afterall,sounds emitted fr within.


Dear HKK,

It was stated in the medical literature that was discovered by Robinson Crusoe in the 18th century during his expedition through the Native Americans that there are slimes covering our brain inside the skull.

This discovery was so great during that time, a medical revolution was started amongst doctors and scientists on the importance of this so-called slime. They name it brain juice. Or the scientific name brainco-juitis.

Then one day, one of the scientists, Prof Sinka while doing his research on this slime, sneezes and the goo came out from his nose! The doctors and scientists surronding him, were startled. One of the doctors quickly exclaimed ' May God bless you on the losing the brain juice!' However, Prof Sinka did not die. Instead, he just wiped off the brain juice and continue with his research. But the rest were not convinced.

Few minutes later Prof Sinka sneezed again and the same thing happened. And again, the rest says, 'May God bless you on the losing the brain juice!' This goes on every few minutes for the next 5 hours.

By the end of the day, everyone were tired. So, whenever Prof Sinka sneeze, they just say 'Bless you!'..

News travels like wildfire. In the shortest time, everyone in town started to say 'Bless you' when they heard anyone sneezes.

And what is the proper things to say when people farts or burps? Below is the best thing to say:

1) Fart: Woi! Pink kor hamkaling fong phei!!!

2) Burp: Woi! Pink kor hamkaling sik si lei!!!

Hope we got your questions answered.